I don't mean to rag on you in particular. The answers I get around privacy problems are always conjecture. "Perhaps" the insurance company will do x, "Maybe" they will do y.
It's always some scary threat that could happen in the future. The problem is though that the powers that be (government/corporate) already have more private information than ever before and yet: nothing has happened.
At what point do these warnings just become crying wolf?
The data is already being used in various ways that people would object to, it's just that nobody who is using data in objectionable ways is announcing it from their rooftops, because they know it's objectionable and want to keep doing it.
Insurance companies DO buy data like this. It is not perhaps. They buy data about you that they do not use to your advantage. They have no interest in lowering your premiums and every interest in raising them.
One other example is the 2016 election and cambridge analytica. Not going to make a political case on the politicians, but the political parties (and foreign govs with interest in the outcome) bought data on electors to try and persuade them to vote for one candidate or the other. Or to make them think issue X is bigger deal than they previously did. People don't like to lose autonomy in politics and data is good for targeting and persuasion.
Of course, the big what-if is also worrisome. Maybe not to you, but to many. Some people are more concerned than others. If your of one minority religion, then you might worry if that religion gets targeted will gov buy data to identify individuals (eg china and Uyghurs or trump and his proposed list of muslums). Maybe your gay in a nation that isn't friendly to that. Its very easy to tell if someone is queer from mass collected data. That could be a concern if the gov starts looking for people.
Next comes simulation data. The piece continues afterwards.
Conformers, computed (gas phase, atoms numbered as in the SMILES, hydrogens last, machine-learned potential, ±0.004 eV)

CS(=O)(=O)/C=C/C=C\C=O:

{"conformer": "1", "shape": "C1-S2-C5-C6 -114°; C5-C6-C7-C8 -180°; C7-C8-C9-O10 179°", "energy_above_the_lowest_ev": 0.000}
{"conformer": "2", "shape": "C1-S2-C5-C6 -109°; C5-C6-C7-C8 -177°; C7-C8-C9-O10 12°", "energy_above_the_lowest_ev": 0.051}
{"conformer": "3", "shape": "C1-S2-C5-C6 -117°; C5-C6-C7-C8 44°; C7-C8-C9-O10 -171°", "energy_above_the_lowest_ev": 0.118}
{"conformer": "4", "shape": "C1-S2-C5-C6 -114°; C5-C6-C7-C8 -46°; C7-C8-C9-O10 171°", "energy_above_the_lowest_ev": 0.122}

18
CS(=O)(=O)/C=C/C=C\C=O conformer 1, 0.000 eV
C 2.2965 -0.4611 -2.1722
S 2.1629 -0.4722 -0.4127
O 2.9869 -1.5328 0.0836
O 2.3387 0.8710 0.0546
C 0.4917 -0.9329 -0.1346
C -0.3594 -0.0652 0.4252
C -1.7309 -0.4249 0.7382
C -2.6512 0.3859 1.2953
C -2.4207 1.7833 1.6903
O -3.2979 2.4675 2.1715
H 1.6395 0.3033 -2.5759
H 2.0483 -1.4471 -2.5550
H 3.3367 -0.2264 -2.3883
H 0.2370 -1.9556 -0.3815
H 0.0116 0.9255 0.6514
H -2.0231 -1.4390 0.4922
H -3.6525 0.0210 1.4815
H -1.4140 2.1995 1.5365

18
CS(=O)(=O)/C=C/C=C\C=O conformer 2, 0.051 eV
C -2.1684 -0.4955 -2.2464
S -1.9791 0.6706 -0.9341
O -2.5510 0.1017 0.2482
O -2.4124 1.9484 -1.4170
C -0.2384 0.7656 -0.7241
C 0.3512 0.2492 0.3617
C 1.7801 0.3998 0.5743
C 2.4923 -0.1158 1.5951
C 1.9627 -0.9547 2.6902
O 0.8617 -1.4596 2.7170
H -1.7986 -1.4621 -1.9177
H -1.6348 -0.1378 -3.1227
H -3.2364 -0.5413 -2.4494
H 0.2901 1.3114 -1.4959
H -0.2411 -0.2772 1.0970
H 2.3088 1.0023 -0.1555
H 3.5499 0.1069 1.6527
H 2.6634 -1.1120 3.5266

18
CS(=O)(=O)/C=C/C=C\C=O conformer 3, 0.118 eV
C -1.9211 2.2338 -0.8665
S -1.4593 0.5878 -1.3018
O -0.8258 0.6261 -2.5862
O -2.5884 -0.2624 -1.0695
C -0.2470 0.1742 -0.0996
C 1.0063 -0.0883 -0.4785
C 2.0760 -0.5100 0.4260
C 1.9814 -1.4244 1.4066
C 0.8012 -2.2650 1.6735
O 0.7156 -2.9552 2.6667
H -2.7162 2.5109 -1.5555
H -2.2910 2.2412 0.1550
H -1.0635 2.8886 -0.9875
H -0.6007 0.1081 0.9210
H 1.2575 0.0595 -1.5232
H 3.0353 -0.0328 0.2634
H 2.8347 -1.6237 2.0414
H 0.0050 -2.2684 0.9148

18
CS(=O)(=O)/C=C/C=C\C=O conformer 4, 0.122 eV
C 1.6083 -2.1709 0.5702
S 1.7692 -0.5215 1.1779
O 2.8531 0.1063 0.4825
O 1.7520 -0.5752 2.6086
C 0.2700 0.2396 0.6631
C 0.2978 1.2280 -0.2343
C -0.8747 1.9877 -0.6722
C -2.0712 1.4841 -1.0207
C -2.3791 0.0498 -1.1307
O -3.5055 -0.3643 -1.3008
H 0.7102 -2.6184 0.9880
H 1.5786 -2.1492 -0.5151
H 2.4897 -2.7044 0.9197
H -0.6220 -0.0894 1.1801
H 1.2663 1.5316 -0.6172
H -0.7368 3.0614 -0.7242
H -2.8796 2.1498 -1.2927
H -1.5264 -0.6450 -1.0824

CS(=O)(=O)/C=C\C=C/C=O:

{"conformer": "1", "shape": "C1-S2-C5-C6 -101°; C5-C6-C7-C8 177°; C7-C8-C9-O10 -9°", "energy_above_the_lowest_ev": 0.000}
{"conformer": "2", "shape": "C1-S2-C5-C6 -102°; C5-C6-C7-C8 177°; C7-C8-C9-O10 -179°", "energy_above_the_lowest_ev": 0.010}
{"conformer": "3", "shape": "C1-S2-C5-C6 -180°; C5-C6-C7-C8 180°; C7-C8-C9-O10 -1°", "energy_above_the_lowest_ev": 0.058}

18
CS(=O)(=O)/C=C\C=C/C=O conformer 1, 0.000 eV
C -2.9576 -0.2008 -0.0630
S -1.8354 0.6507 1.0020
O -1.3086 -0.3043 1.9329
O -2.4902 1.8317 1.4782
C -0.5806 1.1916 -0.1079
C 0.6322 0.6489 -0.3108
C 1.1810 -0.5267 0.3449
C 2.3839 -1.0659 0.0573
C 3.3545 -0.5971 -0.9518
O 3.1547 0.2580 -1.7893
H -3.2835 0.4726 -0.8508
H -2.4660 -1.0806 -0.4681
H -3.8009 -0.4844 0.5633
H -0.8814 2.0812 -0.6456
H 1.2690 1.1315 -1.0392
H 0.5878 -0.9802 1.1247
H 2.7064 -1.9266 0.6291
H 4.3346 -1.0997 -0.9059

18
-- end --
Another less scary but not great what-if: Many govs (including some us govs) are doing more "pro-active policing" where they try to prevent crimes, often with biased data. Right now its pretty targeted at going to minority neighborhoods, but maybe one day it'll target underage people who buy alcohol paraphernalia to see if they drink underage. Minor crime oft-committed, but probably easy to identify from only grocery store purchase data - especially if you combine that with camera data (walk in/out with someone who buys booze while they buy solo cups). While the under-age drinking is a silly example, it uses pretty easily available data. Think of all the minor crimes people knowingly commit that no one actually cares to enforce. Now imagine what we could do if a computer can just spit out a list of names.
There are so many ways the data can be (ab)used and people come up with more every day.
> If insurers couldn't price accurately then insurance as a business couldn't exist.
Or they can totally stop pricing people reasonably at all. Insurance is predicated on sharing the risk. If "risky" people get priced out of driving (especially based on things they can't reasonably control!) then its probably bad for society.
Pasted in at this point: a data listing
'''
**Bond dissociation enthalpy by substituent (computed, isolated molecules, 298.15 K, ±0.5 kcal/mol)**

substituent: molecule; product; bond dissociation enthalpy (kcal/mol)
hydroxy: O=CCC(=O)CO; O=[C]CC=O + [CH2]O; 82.7
acetyl: CC(=O)CC(=O)CC=O; [CH2]C(C)=O + O=[C]CC=O; 79.1
cyclopropyl: O=CCC(=O)CC1CC1; O=[C]CC=O + [CH2]C1CC1; 81.8
vinyl: C=CCC(=O)CC=O; [CH2]C=C + O=[C]CC=O; 69.1
isopropyl: CC(C)CC(=O)CC=O; [CH2]C(C)C + O=[C]CC=O; 84.8
acetamido: CC(=O)NCC(=O)CC=O; [CH2]NC(C)=O + O=[C]CC=O; 79.1
azido: [N-]=[N+]=NCC(=O)CC=O; [CH2]N=[N+]=[N-] + O=[C]CC=O; 74.7
methylsulfonyl: CS(=O)(=O)CC(=O)CC=O; [CH2]S(C)(=O)=O + O=[C]CC=O; 87.0
sulfooxy: O=CCC(=O)COS(=O)(=O)O; O=[C]CC=O + [CH2]OS(=O)(=O)O; 87.3
bromo: O=CCC(=O)CBr; O=[C]CC=O + [CH2]Br; 82.3
phenyl: O=CCC(=O)Cc1ccccc1; O=[C]CC=O + [CH2]c1ccccc1; 73.0
ethynyl: C#CCC(=O)CC=O; C#C[CH2] + O=[C]CC=O; 72.8
nitro: O=CCC(=O)C[N+](=O)[O-]; O=[C]CC=O + [CH2][N+](=O)[O-]; 80.7
methylthio: CSCC(=O)CC=O; [CH2]SC + O=[C]CC=O; 77.6
methoxycarbonyl: COC(=O)CC(=O)CC=O; [CH2]C(=O)OC + O=[C]CC=O; 80.1
H: CC(=O)CC=O; [CH3] + O=[C]CC=O; 85.0
hydroxymethyl: O=CCC(=O)CCO; O=[C]CC=O + [CH2]CO; 86.8
carbamoyl: NC(=O)CC(=O)CC=O; [CH2]C(N)=O + O=[C]CC=O; 81.5
mercapto: O=CCC(=O)CS; O=[C]CC=O + [CH2]S; 77.4
4-cyanophenyl: N#Cc1ccc(CC(=O)CC=O)cc1; [CH2]c1ccc(C#N)cc1 + O=[C]CC=O; 71.6
amino: NCC(=O)CC=O; [CH2]N + O=[C]CC=O; 78.0
ethyl: CCCC(=O)CC=O; [CH2]CC + O=[C]CC=O; 84.7
tert-butyl: CC(C)(C)CC(=O)CC=O; [CH2]C(C)(C)C + O=[C]CC=O; 84.4
carboxy: O=CCC(=O)CC(=O)O; O=[C]CC=O + [CH2]C(=O)O; 79.8
cyano: N#CCC(=O)CC=O; [CH2]C#N + O=[C]CC=O; 76.0
chloro: O=CCC(=O)CCl; O=[C]CC=O + [CH2]Cl; 81.0
trifluoromethyl: O=CCC(=O)CC(F)(F)F; O=[C]CC=O + [CH2]C(F)(F)F; 84.6
methoxy: COCC(=O)CC=O; [CH2]OC + O=[C]CC=O; 80.7
formyl: O=CCC(=O)CC=O; [CH2]C=O + O=[C]CC=O; 76.7
dimethylamino: CN(C)CC(=O)CC=O; [CH2]N(C)C + O=[C]CC=O; 77.1
aminomethyl: NCCC(=O)CC=O; [CH2]CN + O=[C]CC=O; 86.4
methyl: CCC(=O)CC=O; [CH2]C + O=[C]CC=O; 84.7
benzyl: O=CCC(=O)CCc1ccccc1; O=[C]CC=O + [CH2]Cc1ccccc1; 85.7
acetoxy: CC(=O)OCC(=O)CC=O; [CH2]OC(C)=O + O=[C]CC=O; 82.8
azidocarbonyl: [N-]=[N+]=NC(=O)CC(=O)CC=O; [CH2]C(=O)N=[N+]=[N-] + O=[C]CC=O; 78.7
fluoro: O=CCC(=O)CF; O=[C]CC=O + [CH2]F; 84.2

trifluoromethoxy: COS(=O)(=O)c1cccc(OC(F)(F)F)c1; COS(=O)(=O)c1[c]c(OC(F)(F)F)ccc1 + [H]; 117.0
hydroxy: COS(=O)(=O)c1cccc(O)c1; COS(=O)(=O)c1[c]c(O)ccc1 + [H]; 115.5
trimethylsilyl: COS(=O)(=O)c1cccc([Si](C)(C)C)c1; COS(=O)(=O)c1[c]c([Si](C)(C)C)ccc1 + [H]; 112.6
phenyl: COS(=O)(=O)c1cccc(-c2ccccc2)c1; COS(=O)(=O)c1[c]c(-c2ccccc2)ccc1 + [H]; 114.3
dimethylphosphino: COS(=O)(=O)c1cccc(P(C)C)c1; COS(=O)(=O)c1[c]c(P(C)C)ccc1 + [H]; 113.1
amino: COS(=O)(=O)c1cccc(N)c1; COS(=O)(=O)c1[c]c(N)ccc1 + [H]; 115.3
benzyl: COS(=O)(=O)c1cccc(Cc2ccccc2)c1; COS(=O)(=O)c1[c]c(Cc2ccccc2)ccc1 + [H]; 114.1
dihydroxyboryl: COS(=O)(=O)c1cccc(B(O)O)c1; COS(=O)(=O)c1[c]c(B(O)O)ccc1 + [H]; 112.4
difluoromethyl: COS(=O)(=O)c1cccc(C(F)F)c1; COS(=O)(=O)c1[c]c(C(F)F)ccc1 + [H]; 115.3
methoxycarbonyl: COC(=O)c1cccc(S(=O)(=O)OC)c1; COC(=O)c1[c]c(S(=O)(=O)OC)ccc1 + [H]; 116.0
fluoromethyl: COS(=O)(=O)c1cccc(CF)c1; COS(=O)(=O)c1[c]c(CF)ccc1 + [H]; 114.7
formyl: COS(=O)(=O)c1cccc(C=O)c1; COS(=O)(=O)c1[c]c(C=O)ccc1 + [H]; 115.5
phenoxy: COS(=O)(=O)c1cccc(Oc2ccccc2)c1; COS(=O)(=O)c1[c]c(Oc2ccccc2)ccc1 + [H]; 115.3
carboxymethyl: COS(=O)(=O)c1cccc(CC(=O)O)c1; COS(=O)(=O)c1[c]c(CC(=O)O)ccc1 + [H]; 114.5
acetoxy: COS(=O)(=O)c1cccc(OC(C)=O)c1; COS(=O)(=O)c1[c]c(OC(C)=O)ccc1 + [H]; 115.1
'''
The piece goes on here.
This is even more true for medical insurance (although laws are probably stronger here). That said, i personally think the government (in us) should be handling medical costs on some level so maybe my opinion on controlling capitalism w/r/t medical insurance isn't the market-driven.
It's always some scary threat that could happen in the future. The problem is though that the powers that be (government/corporate) already have more private information than ever before and yet: nothing has happened.
At what point do these warnings just become crying wolf?